[Given]
=====
Relaxed crystal structure (computed, from a machine-learned potential, ±0.03 eV per atom)

Zn3B7BrO13
Space group Pca2_1 (No. 29), 96 atoms in the conventional cell
Cell: a = 8.520 Å, b = 8.529 Å, c = 12.061 Å
Zn ×4 at 0.2604 0.7486 0.2442; neighbours 4 O at 2.00–2.07 Å, 1 Br at 2.60 Å
Zn ×4 at 0.9847 0.4689 0.5211; neighbours 4 O at 2.01–2.09 Å, 1 Br at 2.63 Å
Zn ×4 at 0.4850 0.9684 0.5241; neighbours 4 O at 2.03–2.09 Å, 1 Br at 2.63 Å
B ×4 at 0.9985 0.4966 0.7701; neighbours 4 O at 1.45–1.49 Å
B ×4 at 0.7570 0.7533 0.5174; neighbours 4 O at 1.45–1.49 Å
B ×4 at 0.5016 0.0031 0.2708; neighbours 4 O at 1.45–1.49 Å
B ×4 at 0.9564 0.7506 0.3714; neighbours 3 O at 1.37 Å
B ×4 at 0.7463 0.5979 0.1900; neighbours 4 O at 1.44–1.55 Å
B ×4 at 0.4057 0.2496 0.8426; neighbours 4 O at 1.44–1.54 Å
B ×4 at 0.2535 0.0970 0.6907; neighbours 4 O at 1.44–1.55 Å
Br ×4 at 0.2679 0.7497 0.5293; neighbours 3 Zn at 2.60–2.63 Å
O ×4 at 0.7314 0.7499 0.2592; neighbours 3 B at 1.54 Å
O ×4 at 0.0426 0.6700 0.2943; neighbours 2 B at 1.37–1.49 Å, 1 Zn at 2.06 Å
O ×4 at 0.8825 0.6704 0.4547; neighbours 2 B at 1.37–1.49 Å, 1 Zn at 2.09 Å
O ×4 at 0.4666 0.8377 0.2915; neighbours 2 B at 1.46 Å, 1 Zn at 2.00 Å
O ×4 at 0.6777 0.6368 0.5865; neighbours 2 B at 1.45–1.46 Å, 1 Zn at 2.03 Å
O ×4 at 0.6678 0.0267 0.2495; neighbours 2 B at 1.44–1.45 Å, 1 Zn at 2.07 Å
O ×4 at 0.6415 0.8264 0.4446; neighbours 2 B at 1.45 Å, 1 Zn at 2.04 Å
O ×4 at 0.8346 0.4819 0.2509; neighbours 2 B at 1.44 Å, 1 Zn at 2.07 Å
O ×4 at 0.8291 0.8743 0.5851; neighbours 2 B at 1.45 Å, 1 Zn at 2.03 Å
O ×4 at 0.0496 0.4094 0.3649; neighbours 2 B at 1.44 Å, 1 Zn at 2.03 Å
O ×4 at 0.4621 0.0893 0.3743; neighbours 2 B at 1.37–1.49 Å, 1 Zn at 2.09 Å
O ×4 at 0.0878 0.4583 0.1711; neighbours 2 B at 1.45 Å, 1 Zn at 2.01 Å
O ×4 at 0.4110 0.0588 0.1756; neighbours 2 B at 1.45 Å, 1 Zn at 2.04 Å
Volume 219.1 Å³ per formula unit, formation energy -59.97 eV per formula unit

Relaxed crystal structures (±0.05 eV/atom)

### BPBr6
Space group Pnma (No. 62), 32 atoms in the conventional cell
Cell: a = 12.053 Å, b = 10.943 Å, c = 6.955 Å
B ×4 at 0.6473 0.2500 0.4294; neighbours 3 Br at 1.98 Å, 1 P at 1.99 Å
P ×4 at 0.6017 0.2500 0.7039; neighbours 1 B at 1.99 Å, 3 Br at 2.15 Å
Br ×4 at 0.7400 0.2500 0.8991; neighbours 1 P at 2.15 Å
Br ×4 at 0.5040 0.2500 0.2867; neighbours 1 B at 1.99 Å
Br ×8 at 0.7348 0.4018 0.3958; neighbours 1 B at 1.98 Å
Br ×8 at 0.5039 0.4088 0.7700; neighbours 1 P at 2.15 Å
Volume 229.3 Å³ per formula unit, formation energy -0.541 eV/atom

---

### BP4S3Br3
Space group P2_1/m (No. 11), 22 atoms in the conventional cell
Cell: a = 6.233 Å, b = 10.468 Å, c = 8.789 Å, β = 108.39 °
B ×2 at 0.1813 0.7500 0.7809; neighbours 1 P at 1.99 Å, 3 Br at 1.99–2.00 Å
P ×4 at 0.5493 0.3581 0.6326; neighbours 1 S at 2.11 Å, 2 P at 2.26 Å
P ×2 at 0.2471 0.7500 0.0172; neighbours 1 B at 1.99 Å, 3 S at 2.07 Å
P ×2 at 0.1258 0.7500 0.3374; neighbours 1 S at 2.10 Å, 2 P at 2.26 Å
S ×2 at 0.9612 0.7500 0.0882; neighbours 2 P at 2.07–2.10 Å
S ×4 at 0.5686 0.4062 0.8692; neighbours 2 P at 2.07–2.11 Å
Br ×2 at 0.4811 0.7500 0.7419; neighbours 1 B at 2.00 Å
Br ×4 at 0.9910 0.4093 0.2992; neighbours 1 B at 1.99 Å
Volume 272.1 Å³ per formula unit, formation energy -0.341 eV/atom

---

### Rb8Zr6BBr20
Space group Fm-3m (No. 225), 140 atoms in the conventional cell
Cell: a = 16.448 Å
Rb ×32 at 0.8603 0.8603 0.3603; neighbours 10 Br at 3.14–3.98 Å
Zr ×24 at 0.6404 0.0000 0.5000; neighbours 1 B at 2.31 Å, 5 Br at 2.72–2.86 Å
=====

[Exercise]
Give each line before this that contains "Zn3B7BrO13".

[Solution]
Zn3B7BrO13